I'm at a bit of a bump in what's been a fairly stable couple of years and hopeful for some advice to get back on track. I've noticed my symptoms have been gradually returning since around Sept/Oct, weight gain, dry skin, constipation, fatigue, difficulty concentrating, basically everything I had before. Not yet quite as severe but I have some days worse or better than others.
I am on 100mcg T4 and 10mcg T3 and have been stable on this since May 2018.
The last time I tested when I felt well was Jan 2019 and my results were
TSH 0.007 (0.27-4.2)
T4 20.3 (12-22)
T3 6.22 (3.1-6.8)
## Crystal structures (calculated, ±0.03 eV/atom)

### Li2Ni3BiO8
Space group R-3 (No. 148), 42 atoms in the conventional cell
Cell: a = 5.802 Å, c = 15.096 Å
Li ×6 at 0.3333 0.6667 0.5422; neighbours 4 O at 1.91–2.25 Å
Ni ×9 at 0.1667 0.3333 0.3333; neighbours 6 O at 1.89–2.12 Å
Bi ×3 at 0.0000 0.0000 0.5000; neighbours 6 O at 2.09 Å
O ×18 at 0.6851 0.8154 0.5895; neighbours 2 Ni at 1.89–2.12 Å, 1 Li at 1.91 Å, 1 Bi at 2.09 Å
O ×6 at 0.6667 0.3333 0.6066; neighbours 3 Ni at 1.90 Å, 1 Li at 2.25 Å
Volume 146.7 Å³ per formula unit, formation energy -1.285 eV/atom
Same arrangement of atoms: Li2V3SbO8, Li2Ni3SbO8, Li2Mn3SbO8

---

### Li5CoO3F
Space group P-1 (No. 2), 20 atoms in the conventional cell
Cell: a = 4.634 Å, b = 6.435 Å, c = 6.546 Å, α = 89.52 °, β = 79.29 °, γ = 79.87 °
Li ×2 at 0.6272 0.4241 0.8389; neighbours 3 O at 1.89–1.94 Å, 1 F at 1.99 Å
Li ×2 at 0.6276 0.8357 0.4227; neighbours 3 O at 1.90–1.94 Å, 1 F at 1.99 Å
Li ×2 at 0.6207 0.1400 0.1424; neighbours 2 O at 1.86–1.90 Å, 2 F at 2.00–2.08 Å
Li ×2 at 0.8823 0.0888 0.6565; neighbours 3 O at 1.88–1.93 Å, 1 F at 1.96 Å
Li ×2 at 0.8838 0.6562 0.0862; neighbours 3 O at 1.87–1.94 Å, 1 F at 1.98 Å
Co ×2 at 0.1270 0.6272 0.6280; neighbours 4 O at 1.88–1.97 Å
O ×2 at 0.7501 0.3977 0.1053; neighbours 5 Li at 1.86–1.93 Å, 1 Co at 1.93 Å
O ×2 at 0.0021 0.3617 0.6428; neighbours 2 Co at 1.89–1.97 Å, 4 Li at 1.93 Å
O ×2 at 0.7530 0.1086 0.3999; neighbours 1 Co at 1.88 Å, 5 Li at 1.88–1.94 Å
F ×2 at 0.5003 0.1440 0.8510; neighbours 6 Li at 1.96–2.08 Å
Volume 94.4 Å³ per formula unit, formation energy -2.068 eV/atom


# Crystal structure (calculated, from a machine-learned potential, ±0.05 eV per atom)

MgCe5
Space group R32 (No. 155), 18 atoms in the conventional cell
Cell: a = 6.082 Å, c = 17.170 Å
Ce ×9 at 0.0021 0.6687 0.3333; neighbours 14 Ce at 3.48–4.97 Å, 2 Mg at 3.50 Å
Ce ×6 at 0.6667 0.3333 0.5019; neighbours 15 Ce at 3.48–4.97 Å, 3 Mg at 3.51 Å
Mg ×3 at 0.0000 0.0000 0.5000; neighbours 12 Ce at 3.50 Å
Volume 183.4 Å³ per formula unit, formation energy 0.05 eV per formula unit


## Crystal structure (calculated, ±0.03 eV per atom)

### RbSr2Br5
Space group P2_1/c (No. 14), 32 atoms in the conventional cell
Cell: a = 9.353 Å, b = 8.280 Å, c = 13.210 Å, β = 90.24 °
Rb ×4; neighbours 9 Br at 3.35–4.00 Å
Sr ×4; neighbours 8 Br at 3.11–3.26 Å
Sr ×4; neighbours 7 Br at 3.01–3.20 Å
Br ×4; neighbours 2 Sr at 3.01–3.08 Å, 3 Rb at 3.35–4.00 Å
Br ×4; neighbours 3 Sr at 3.07–3.26 Å, 2 Rb at 3.48–3.81 Å
Br ×4; neighbours 3 Sr at 3.12–3.21 Å, 2 Rb at 3.44–3.53 Å
Br ×4; neighbours 3 Sr at 3.11–3.20 Å, 2 Rb at 3.47–3.55 Å
Br ×4; neighbours 4 Sr at 3.07–3.22 Å
Volume 255.8 Å³ per formula unit, formation energy -18.97 eV per formula unit
The article goes on here.
Before this in Aug 2018, feeling well, T4 was slightly high but Endo wasn't concerned and kept me as I was.
TSH 0.012 (0.27-4.2)
T4 22.7 (12-22)
T3 6.18 (3.1-6.8)
The only real symptoms I had at this time was long periods but I have PCOS also. I did have days where I would feel particularly fatigued and need a nap if I'd done too much but they weren't as often and I think that's normal.
Next comes numbers from a calculation. The page continues afterwards.
=====
## Relaxed crystal structures (computed, from a machine-learned potential, ±1.2 kcal/mol per atom)

### VW3P6O24
Space group P1 (No. 1), 34 atoms in the conventional cell
Cell: a = 8.537 Å, b = 8.545 Å, c = 8.758 Å, α = 61.13 °, β = 61.12 °, γ = 60.05 °
V ×1 at 0.1431 0.1392 0.5727; neighbours 6 O at 1.95–2.00 Å
P ×1 at 0.5311 0.2487 0.2540; neighbours 4 O at 1.49–1.57 Å
P ×1 at 0.2481 0.9673 0.2555; neighbours 4 O at 1.48–1.57 Å
P ×1 at 0.9676 0.5239 0.2541; neighbours 4 O at 1.49–1.57 Å
P ×1 at 0.0314 0.4699 0.7465; neighbours 4 O at 1.48–1.55 Å
P ×1 at 0.7512 0.0372 0.7486; neighbours 4 O at 1.49–1.57 Å
P ×1 at 0.4619 0.7515 0.7498; neighbours 4 O at 1.49–1.54 Å
W ×1 at 0.8604 0.8556 0.4290; neighbours 6 O at 1.88–1.99 Å
W ×1 at 0.6342 0.6424 0.0765; neighbours 6 O at 1.87–1.97 Å
W ×1 at 0.3623 0.3613 0.9211; neighbours 6 O at 1.88–1.99 Å
O ×1 at 0.4891 0.6870 0.9350; neighbours 1 P at 1.54 Å, 1 W at 1.94 Å
O ×1 at 0.8643 0.5158 0.9181; neighbours 1 P at 1.55 Å, 1 W at 1.91 Å
O ×1 at 0.6970 0.0599 0.2753; neighbours 1 P at 1.53 Å, 1 W at 1.98 Å
O ×1 at 0.6894 0.8802 0.9190; neighbours 1 P at 1.52 Å, 1 W at 1.97 Å
O ×1 at 0.5942 0.4002 0.2317; neighbours 1 P at 1.53 Å, 1 W at 1.95 Å
O ×1 at 0.3492 0.2493 0.4088; neighbours 1 P at 1.49 Å, 1 V at 1.99 Å
O ×1 at 0.0650 0.9643 0.2661; neighbours 1 P at 1.53 Å, 1 W at 1.97 Å
O ×1 at 0.4095 0.7775 0.2219; neighbours 1 P at 1.57 Å, 1 W at 1.87 Å
O ×1 at 0.7814 0.5902 0.2223; neighbours 1 P at 1.52 Å, 1 W at 1.96 Å
O ×1 at 0.0258 0.6536 0.5833; neighbours 1 P at 1.53 Å, 1 W at 1.99 Å
O ×1 at 0.0308 0.3117 0.7209; neighbours 1 P at 1.48 Å, 1 V at 2.00 Å
O ×1 at 0.7678 0.0078 0.5773; neighbours 1 P at 1.57 Å, 1 W at 1.90 Å
O ×1 at 0.2450 0.9714 0.4244; neighbours 1 P at 1.48 Å, 1 V at 1.99 Å
O ×1 at 0.9531 0.6895 0.2985; neighbours 1 P at 1.57 Å, 1 W at 1.88 Å
O ×1 at 0.9908 0.3425 0.4098; neighbours 1 P at 1.49 Å, 1 V at 1.97 Å
O ×1 at 0.2130 0.4147 0.7883; neighbours 1 P at 1.55 Å, 1 W at 1.88 Å
O ×1 at 0.5907 0.2289 0.7564; neighbours 1 P at 1.53 Å, 1 W at 1.95 Å
O ×1 at 0.9345 0.0344 0.7309; neighbours 1 P at 1.49 Å, 1 V at 1.98 Å
O ×1 at 0.6526 0.7544 0.5974; neighbours 1 P at 1.53 Å, 1 W at 1.96 Å
O ×1 at 0.4241 0.5908 0.7554; neighbours 1 P at 1.53 Å, 1 W at 1.94 Å
O ×1 at 0.2982 0.1273 0.0821; neighbours 1 P at 1.52 Å, 1 W at 1.98 Å
O ×1 at 0.3049 0.9399 0.7245; neighbours 1 P at 1.49 Å, 1 V at 1.95 Å
O ×1 at 0.1338 0.5147 0.0754; neighbours 1 P at 1.53 Å, 1 W at 1.99 Å
O ×1 at 0.5046 0.2969 0.0695; neighbours 1 P at 1.57 Å, 1 W at 1.91 Å
Volume 459.5 Å³ per formula unit, formation energy -1837 kcal/mol

### LiSc2Co
Space group Fm-3m (No. 225), 16 atoms in the conventional cell
Cell: a = 6.469 Å
Li ×4 at 0.5000 0.0000 0.0000; neighbours 8 Sc at 2.80 Å, 6 Co at 3.23 Å
Sc ×8 at 0.2500 0.2500 0.7500; neighbours 4 Co at 2.80 Å, 4 Li at 2.80 Å, 6 Sc at 3.23 Å
Co ×4 at 0.0000 0.0000 0.0000; neighbours 8 Sc at 2.80 Å, 6 Li at 3.23 Å
Volume 67.7 Å³ per formula unit, formation energy -13 kcal/mol
Same arrangement of atoms: MgWOs2, Mg2PtCd, ZrCu2Al, Tm2IrPt

### SmBi3
Space group I4/mmm (No. 139), 8 atoms in the conventional cell
Cell: a = 4.623 Å, c = 11.006 Å
Sm ×2 at 0.0000 0.0000 0.0000; neighbours 12 Bi at 3.27–3.59 Å, 4 Sm at 4.62 Å
Bi ×4 at 0.0000 0.5000 0.2500; neighbours 8 Bi at 3.27–3.59 Å, 4 Sm at 3.59 Å
Bi ×2 at 0.5000 0.5000 0.0000; neighbours 4 Sm at 3.27 Å, 8 Bi at 3.59 Å
Volume 117.6 Å³ per formula unit, formation energy -52 kcal/mol
Same arrangement of atoms: CeBi3

### Y3In5
=====
Back to the page.
So in October I had to see the endo nurse instead of endo (i think because endo was happy and I was stable so just for monitoring) at this point i could feel symptoms starting to return. Anyway we had a very heated discussion over my TSH because it was below range. She was telling me we NEED it otherwise I'm at very high risk of osteoporosis, fractures and heart problems. I asked why as my T4 and T3 were fine but didn't get a straight answer other than we need TSH too or i'm at risk. I kept challenging it and pointed out it had been below range for a while but endo was OK with it. So she has referred me back to his clinic and I'm due to see him end of May.
My results then were
TSH 0.009 (0.27-4.2)
T4 17.4 (12-22)
T3 5.93 (3.1-6.8)
Having just thought about it, at some point during this time, approx 1 year ago I had to drop T3 dose from 12.5mcg to 10mcg because it started being prescribed on the NHS and they could only get 20mcg tablets for me to split to 10mcg whereas I was buying 25mcg and splitting to 12.5. But they said it was such a small change it shouldn't make a difference.
My symptoms have continued to return and worsen so I retested recently. I have now regained 5.5kg of the 18kg I lost when well. The only things that have changed recently is I started playing 5 a side once a week since the end of Jan and I have been taking my folic acid and vit d religiously (i'd forget often) I'm struggling with recovery after football, I can barely function a couple of days after and have DOMS for about a week. I realise part of this will be due to not playing for so long whilst unwell but I'm really enjoying it and it's helping me feel a bit more like me again. My last 2 periods have been 7 and 8 days whereas before would be 9-17 days. I'm hopeful this is due to being more consistent with vit d and folic acid.
All my other levels are good. I have b12 injections every 8 weeks. Ferritin, folate and magnesium are all fine. I did have a slightly raised MCHC when last tested in october 352 (300-350) but they said it was fine. Vit D is 125.
+++
Crystal structure (calculated, from a machine-learned potential, ±0.03 eV/atom)

Ba5Gd8Mn4O21
Space group I4/m (No. 87), 76 atoms in the conventional cell
Cell: a = 13.949 Å, c = 5.773 Å
Ba ×8; neighbours 10 O at 2.64–3.26 Å
Ba ×2; neighbours 10 O at 2.89–2.95 Å
Gd ×8; neighbours 7 O at 2.29–2.55 Å
Gd ×8; neighbours 7 O at 2.32–2.44 Å
Mn ×8; neighbours 5 O at 2.03–2.15 Å
O ×16; neighbours 1 Mn at 2.08 Å, 3 Gd at 2.29–2.36 Å, 2 Ba at 3.23–3.26 Å
O ×16; neighbours 1 Mn at 2.15 Å, 3 Gd at 2.32–2.44 Å, 2 Ba at 2.95 Å
O ×8; neighbours 1 Mn at 2.03 Å, 1 Gd at 2.55 Å, 4 Ba at 2.64–2.89 Å
O ×2; neighbours 4 Gd at 2.34 Å, 2 Ba at 2.89 Å
Volume 561.6 Å³ per formula unit, formation energy -3.237 eV/atom
Same arrangement of atoms: Ba5Ni4Er8O21, Ba5Zn4Er8O21, Ba5Zn4Tm8O21, Ba5Y8Mn4O21


Crystal structures (±0.7 kcal/mol per atom)

### Ba2GdMoO6
Space group P-1 (No. 2), 10 atoms in the conventional cell
Cell: a = 5.931 Å, b = 5.932 Å, c = 5.946 Å, α = 60.11 °, β = 60.19 °, γ = 89.98 °
Ba ×2 at 0.2506 0.7502 0.5000; neighbours 12 O at 2.81–3.16 Å
Gd ×1 at 0.0000 0.0000 0.0000; neighbours 6 O at 2.25 Å
Mo ×1 at 0.5000 0.5000 0.0000; neighbours 6 O at 1.96 Å
O ×2 at 0.2709 0.2594 0.4673; neighbours 1 Mo at 1.97 Å, 1 Gd at 2.25 Å, 4 Ba at 2.93–3.01 Å
O ×2 at 0.7061 0.7559 0.0031; neighbours 1 Mo at 1.96 Å, 1 Gd at 2.25 Å, 4 Ba at 2.83–3.14 Å
O ×2 at 0.2372 0.7022 0.0108; neighbours 1 Mo at 1.96 Å, 1 Gd at 2.25 Å, 4 Ba at 2.81–3.16 Å
Volume 148.6 Å³ per formula unit, formation energy -702 kcal/mol

### NaBa3Gd3Si6O20
Space group Ama2 (No. 40), 132 atoms in the conventional cell
Cell: a = 14.691 Å, b = 23.812 Å, c = 5.516 Å
Ba ×4 at 0.7500 0.4180 0.5702; neighbours 8 O at 2.63–3.54 Å
Ba ×8 at 0.3864 0.2435 0.0718; neighbours 9 O at 2.61–3.29 Å
Na ×4 at 0.2500 0.3879 0.1417; neighbours 6 O at 2.35–2.80 Å
Gd ×8 at 0.5316 0.3898 0.9964; neighbours 7 O at 2.26–2.53 Å
Gd ×4 at 0.5000 0.0000 0.9936; neighbours 8 O at 2.28–2.62 Å
Si ×4 at 0.7500 0.3196 0.0389; neighbours 4 O at 1.60–1.68 Å
Si ×8 at 0.4432 0.3493 0.5358; neighbours 4 O at 1.61–1.65 Å
Si ×8 at 0.3602 0.0002 0.5597; neighbours 4 O at 1.61–1.66 Å
Si ×4 at 0.2500 0.3110 0.5916; neighbours 4 O at 1.58–1.65 Å
O ×8 at 0.4667 0.4118 0.6256; neighbours 1 Si at 1.61 Å, 2 Gd at 2.28–2.32 Å
O ×8 at 0.4683 0.3111 0.7695; neighbours 1 Si at 1.62 Å, 1 Gd at 2.44 Å, 2 Ba at 2.61–2.73 Å
O ×4 at 0.2500 0.4854 0.0580; neighbours 2 Si at 1.66 Å, 1 Na at 2.37 Å, 1 Ba at 3.54 Å
O ×8 at 0.3351 0.3430 0.4612; neighbours 2 Si at 1.63–1.65 Å, 1 Na at 2.41 Å, 1 Ba at 3.29 Å
O ×4 at 0.7500 0.2512 0.9607; neighbours 2 Si at 1.65–1.68 Å, 2 Ba at 2.94 Å
O ×8 at 0.3912 0.0264 0.3025; neighbours 1 Si at 1.62 Å, 2 Gd at 2.42–2.53 Å, 1 Ba at 2.78 Å
O ×8 at 0.4994 0.3279 0.3023; neighbours 1 Si at 1.61 Å, 1 Gd at 2.29 Å, 2 Ba at 2.81–2.90 Å
O ×8 at 0.6620 0.3450 0.8994; neighbours 1 Si at 1.62 Å, 1 Gd at 2.26 Å, 2 Ba at 2.83–2.87 Å
O ×8 at 0.6171 0.4512 0.2606; neighbours 1 Si at 1.64 Å, 2 Gd at 2.42–2.44 Å, 1 Ba at 2.71 Å
O ×4 at 0.7500 0.3225 0.3289; neighbours 1 Si at 1.60 Å, 3 Ba at 2.63–2.88 Å
O ×8 at 0.4157 0.4457 0.1473; neighbours 1 Si at 1.61 Å, 2 Gd at 2.32–2.62 Å, 1 Na at 2.80 Å
O ×4 at 0.2500 0.3102 0.8778; neighbours 1 Si at 1.58 Å, 1 Na at 2.35 Å, 2 Ba at 2.77 Å
Volume 482.4 Å³ per formula unit, formation energy -2623 kcal/mol

### Ba2GdNbO6
Space group Fm-3m (No. 225), 40 atoms in the conventional cell
Cell: a = 8.473 Å
Ba ×8 at 0.7500 0.2500 0.2500; neighbours 12 O at 3.00 Å
+++
Back to the text.
My recent results were taken after missing football for 2 weeks due to holiday. I'm wondering if I should retest a day or 2 after I've played also to see if I need extra T3 to help recover?
They were:
TSH 0.006 (0.27-4.2)
T4 19.2 (12-22)
T4 5.58 (3.1-6.8)
I'm a little confused how T3 has dropped but so has TSH. T4 has raised but I think before my October test I'd missed a couple of tablets in the few weeks before it.
I don't think my endo is going to allow me to increase T3 as my TSH is so low. Is there anything I can do to get it a bit higher? Do we actually need it or am I just trying to please them?
I know these results don't look bad but I've never felt like my levels reflect how I'm actually feeling, even at my worst. At diagnosis my T3 was still 4.9, and the lowest it ever went to whilst on levo was 3.78, tsh was 2.52. So I think maybe I'm just one who needs my levels high/tsh low to feel well.
I want to act now so I don't end up back where I was before anyone will listen to me. We're also planning pregnancy so I want to make sure I'm as well as I can be. I've worked so hard to get well learning about it, getting all vits and minerals right, going gluten free, fighting with drs and self medicating
So I'm wondering about asking to drop T4 and increase T3? Possibly dropping to 75mcg T4 and adding in 5mcg T3 in afternoon to my 10mcg morning dose. Any suggestions on dose or ways to persuade my endo?
Also - my antibodies have been continually dropping since i started medication. They have now been in normal range since Aug 2018 and have continued to lower. Does that mean I don't have Hashi's anymore? And if I don't have antibodies attacking my thyroid any more, how can I feel unwell again?
I'm sure I had something else to ask but I've forgot